Navigating Parenthood While Thriving as an Academic 

FREE WEBCAST Navigating Parenthood While Thriving as an Academic Recorded on October 26th, 2023 Identify strategies to integrate your roles as parents and academics. For too many academics, whether and when to start a family, and how to balance parenthood as a full-time academic, remain challenging questions often rooted in either/or thinking: that you can […]

4 Key Components of the Stepped Care 2.0 Model in Higher Ed

Giving every student an assessment and 50-minute counseling session is no longer sustainable given the high volume of students needing mental health services. You are likely looking for new ways of delivering quality care to meet your students’ needs and manage your resources. Join us online to learn how the Stepped Care 2.0 Model may […]

Discovering and Acting on Your Students’ Post-Pandemic Online Preferences: An Update

Introduction Like a great many other institutions, we emerged from the pandemic knowing that the disruptions of the last few years would inevitably lead to changes in the preferences and desires of our student population around the educational model and how education gets delivered. We also knew that, to remain successful and competitive as an […]

Adjusting Housing and Dining Operations for the Fall: Ideas from Your Peers

Every campus with plans to re-open in the fall is scrambling to adjust campus housing and dining services – but often, we are moving so fast and feeling so isolated that we lose the opportunity to compare notes and brainstorm solutions with our peers, or to learn from what other institutions are trying. That’s why […]

The First Critical Outreach Point in Intrusive/Proactive Advising

Gain strategies to engage and direct at-risk students on a path to success. The “intrusive,” or proactive, advising model helps advisors anticipate students’ needs and connect students to appropriate resources and support early in their academic careers. While intrusive advising can prove to be a complex and involved process, there are three major outreach points […]

Training Peer Mentors for First-Year Students: What’s Missing

Peer educators can serve as an effective front line in the student development and academic success of first-year students, and employing peer mentors (either as employees or as volunteers) can save on costs. Yet many institutions provide only the most cursory training and orientation for their peer mentors. This week, we turned to Sarah Whitley, […]

Four Tips for Helping Students Graduate on Time

NPR’s Talk of the Nation interviewed a series of academic leaders and experts in academic advising to examine why many students find barriers to graduation within four years. At Academic Impressions, we decided to follow up with some practical advice for where institutions can see significant gains in helping students graduate earlier. Of the following four […]

Reimagining the Faculty Mid-Career Stage: Reenergize Your Research and Find New Pathways

The mid-career stage for faculty is often characterized as a time of stagnation, burnout, and lack of clarity. Getting to this point has likely taken significant effort and you may no longer benefit from institutionally sponsored support, all while having new service and leadership responsibilities become part of your workload. Despite these challenges, the mid-career […]

Crafting Your Mid-Career and Beyond as Faculty

The mid-career years – often characterized by being at the associate professor level – can be both the most rewarding and the most challenging time in a faculty member’s career. Once you reach the mid-career phase, not only does institutional support and guidance around career advancement tend to decrease, but your pathway forward can seem […]

Simplifying the NSF Grant Proposal Process and Setting Yourself up for Success 

Join us for a virtual training that will answer your most pressing questions about the National Science Foundation (NSF) grant process, a funding source that contributes over $8 billion annually to scientific research. By learning how to navigate the application process, you can ensure that, along with the intellectual merit of your work, you’ve done […]

[Request]
Copy the lines further down exactly.

[Material]
## Conformers, computed (isolated molecules, atoms numbered as in the SMILES, hydrogens last, ±0.4 kJ/mol)

### CC(=O)N[C@@H]1CC[C@@H]2O[C@H]2C1

{"conformer": "1", "shape": "C1-C2-N4-C5 175°; C2-N4-C5-C6 -80°", "relative_energy_kj_per_mol": 0.00}
{"conformer": "2", "shape": "C1-C2-N4-C5 -178°; C2-N4-C5-C6 68°", "relative_energy_kj_per_mol": 0.99}
{"conformer": "3", "shape": "C1-C2-N4-C5 -10°; C2-N4-C5-C6 -92°", "relative_energy_kj_per_mol": 12.49}
{"conformer": "4", "shape": "C1-C2-N4-C5 11°; C2-N4-C5-C6 -153°", "relative_energy_kj_per_mol": 12.75}
{"conformer": "5", "shape": "C1-C2-N4-C5 -2°; C2-N4-C5-C6 68°", "relative_energy_kj_per_mol": 22.54}

### CC(=O)N[C@@H]1CC[C@H]2O[C@H]2C1

{"conformer": "1", "shape": "C1-C2-N4-C5 176°; C2-N4-C5-C6 -75°", "relative_energy_kj_per_mol": 0.00}
{"conformer": "2", "shape": "C1-C2-N4-C5 179°; C2-N4-C5-C6 -161°", "relative_energy_kj_per_mol": 0.01}
{"conformer": "3", "shape": "C1-C2-N4-C5 -175°; C2-N4-C5-C6 -159°", "relative_energy_kj_per_mol": 1.52}
{"conformer": "4", "shape": "C1-C2-N4-C5 178°; C2-N4-C5-C6 63°", "relative_energy_kj_per_mol": 1.64}
{"conformer": "5", "shape": "C1-C2-N4-C5 -14°; C2-N4-C5-C6 -84°", "relative_energy_kj_per_mol": 7.87}

### CS(=O)(=O)CS(=O)(=O)O

{"conformer": "1", "shape": "C1-S2-C5-S6 -77°; S2-C5-S6-O7 53°; C5-S6-O9-H15 57°; hydrogen bond O9-H···O3 1.85 Å", "relative_energy_kj_per_mol": 0.00}
{"conformer": "2", "shape": "C1-S2-C5-S6 -156°; S2-C5-S6-O7 176°; C5-S6-O9-H15 -61°; hydrogen bond O9-H···O3 1.88 Å", "relative_energy_kj_per_mol": 18.70}
{"conformer": "3", "shape": "C1-S2-C5-S6 -91°; S2-C5-S6-O7 -82°; C5-S6-O9-H15 -71°; hydrogen bond O9-H···O3 2.01 Å", "relative_energy_kj_per_mol": 21.42}
{"conformer": "4", "shape": "C1-S2-C5-S6 63°; S2-C5-S6-O7 -97°; C5-S6-O9-H15 42°; hydrogen bond O9-H···O4 1.95 Å", "relative_energy_kj_per_mol": 23.79}
{"conformer": "5", "shape": "C1-S2-C5-S6 72°; S2-C5-S6-O7 -58°; C5-S6-O9-H15 -108°", "relative_energy_kj_per_mol": 28.89}

### O=C(NCc1cc2c(cn1)CC2)c1nnsn1

{"conformer": "1", "shape": "O1-C2-N3-C4 0°; C2-N3-C4-C5 -180°; N3-C4-C5-C6 180°; O1-C2-C13-N14 180°", "relative_energy_kj_per_mol": 0.00}
{"conformer": "2", "shape": "O1-C2-N3-C4 -7°; C2-N3-C4-C5 -84°; N3-C4-C5-C6 96°; O1-C2-C13-N14 175°", "relative_energy_kj_per_mol": 3.01}
{"conformer": "3", "shape": "O1-C2-N3-C4 0°; C2-N3-C4-C5 180°; N3-C4-C5-C6 -180°; O1-C2-C13-N14 0°", "relative_energy_kj_per_mol": 3.35}

### C1C[C@@H]2[C@@H](CN1)C[C@@H]1CCN[C@@H]12

{"conformer": "1", "shape": "C12 on C3 equatorial; C7 on C4 equatorial", "relative_energy_kj_per_mol": 0.00}
{"conformer": "2", "shape": "differs in other angles", "relative_energy_kj_per_mol": 18.30}
{"conformer": "3", "shape": "differs in other angles", "relative_energy_kj_per_mol": 23.51}

### C1C[C@@H]2[C@@H](CN1)C[C@H]1CCN[C@H]12

{"conformer": "1", "shape": "C12 on C3 equatorial; C7 on C4 equatorial", "relative_energy_kj_per_mol": 0.00}
{"conformer": "2", "shape": "C12 on C3 equatorial; C7 on C4 equatorial", "relative_energy_kj_per_mol": 4.50}
{"conformer": "3", "shape": "differs in other angles", "relative_energy_kj_per_mol": 23.36}
{"conformer": "4", "shape": "differs in other angles", "relative_energy_kj_per_mol": 28.22}
{"conformer": "5", "shape": "differs in other angles", "relative_energy_kj_per_mol": 29.12}

[Reply]
## Conformers, computed (isolated molecules, atoms numbered as in the SMILES, hydrogens last, ±0.4 kJ/mol)

### CC(=O)N[C@@H]1CC[C@@H]2O[C@H]2C1

{"conformer": "1", "shape": "C1-C2-N4-C5 175°; C2-N4-C5-C6 -80°", "relative_energy_kj_per_mol": 0.00}
{"conformer": "2", "shape": "C1-C2-N4-C5 -178°; C2-N4-C5-C6 68°", "relative_energy_kj_per_mol": 0.99}
{"conformer": "3", "shape": "C1-C2-N4-C5 -10°; C2-N4-C5-C6 -92°", "relative_energy_kj_per_mol": 12.49}
{"conformer": "4", "shape": "C1-C2-N4-C5 11°; C2-N4-C5-C6 -153°", "relative_energy_kj_per_mol": 12.75}
{"conformer": "5", "shape": "C1-C2-N4-C5 -2°; C2-N4-C5-C6 68°", "relative_energy_kj_per_mol": 22.54}

### CC(=O)N[C@@H]1CC[C@H]2O[C@H]2C1

{"conformer": "1", "shape": "C1-C2-N4-C5 176°; C2-N4-C5-C6 -75°", "relative_energy_kj_per_mol": 0.00}
{"conformer": "2", "shape": "C1-C2-N4-C5 179°; C2-N4-C5-C6 -161°", "relative_energy_kj_per_mol": 0.01}
{"conformer": "3", "shape": "C1-C2-N4-C5 -175°; C2-N4-C5-C6 -159°", "relative_energy_kj_per_mol": 1.52}
{"conformer": "4", "shape": "C1-C2-N4-C5 178°; C2-N4-C5-C6 63°", "relative_energy_kj_per_mol": 1.64}
{"conformer": "5", "shape": "C1-C2-N4-C5 -14°; C2-N4-C5-C6 -84°", "relative_energy_kj_per_mol": 7.87}

### CS(=O)(=O)CS(=O)(=O)O

{"conformer": "1", "shape": "C1-S2-C5-S6 -77°; S2-C5-S6-O7 53°; C5-S6-O9-H15 57°; hydrogen bond O9-H···O3 1.85 Å", "relative_energy_kj_per_mol": 0.00}
{"conformer": "2", "shape": "C1-S2-C5-S6 -156°; S2-C5-S6-O7 176°; C5-S6-O9-H15 -61°; hydrogen bond O9-H···O3 1.88 Å", "relative_energy_kj_per_mol": 18.70}
{"conformer": "3", "shape": "C1-S2-C5-S6 -91°; S2-C5-S6-O7 -82°; C5-S6-O9-H15 -71°; hydrogen bond O9-H···O3 2.01 Å", "relative_energy_kj_per_mol": 21.42}
{"conformer": "4", "shape": "C1-S2-C5-S6 63°; S2-C5-S6-O7 -97°; C5-S6-O9-H15 42°; hydrogen bond O9-H···O4 1.95 Å", "relative_energy_kj_per_mol": 23.79}
{"conformer": "5", "shape": "C1-S2-C5-S6 72°; S2-C5-S6-O7 -58°; C5-S6-O9-H15 -108°", "relative_energy_kj_per_mol": 28.89}

### O=C(NCc1cc2c(cn1)CC2)c1nnsn1

{"conformer": "1", "shape": "O1-C2-N3-C4 0°; C2-N3-C4-C5 -180°; N3-C4-C5-C6 180°; O1-C2-C13-N14 180°", "relative_energy_kj_per_mol": 0.00}
{"conformer": "2", "shape": "O1-C2-N3-C4 -7°; C2-N3-C4-C5 -84°; N3-C4-C5-C6 96°; O1-C2-C13-N14 175°", "relative_energy_kj_per_mol": 3.01}
{"conformer": "3", "shape": "O1-C2-N3-C4 0°; C2-N3-C4-C5 180°; N3-C4-C5-C6 -180°; O1-C2-C13-N14 0°", "relative_energy_kj_per_mol": 3.35}

### C1C[C@@H]2[C@@H](CN1)C[C@@H]1CCN[C@@H]12

{"conformer": "1", "shape": "C12 on C3 equatorial; C7 on C4 equatorial", "relative_energy_kj_per_mol": 0.00}
{"conformer": "2", "shape": "differs in other angles", "relative_energy_kj_per_mol": 18.30}
{"conformer": "3", "shape": "differs in other angles", "relative_energy_kj_per_mol": 23.51}

### C1C[C@@H]2[C@@H](CN1)C[C@H]1CCN[C@H]12

{"conformer": "1", "shape": "C12 on C3 equatorial; C7 on C4 equatorial", "relative_energy_kj_per_mol": 0.00}
{"conformer": "2", "shape": "C12 on C3 equatorial; C7 on C4 equatorial", "relative_energy_kj_per_mol": 4.50}
{"conformer": "3", "shape": "differs in other angles", "relative_energy_kj_per_mol": 23.36}
{"conformer": "4", "shape": "differs in other angles", "relative_energy_kj_per_mol": 28.22}
{"conformer": "5", "shape": "differs in other angles", "relative_energy_kj_per_mol": 29.12}